Nathan Roura

Nathan is a student at University of Colorado Boulder and is a former Campaign Intern at Evolve.


Why is education important to you?

Education has provided me with the tools and resources to think critically about the world around me. It has opened many doors for me and I am grateful to have had access to it from such a young age. I always remember to value what I have learned and stay motivated to continue learning throughout my life. However, I know that many people don't have the same access to education. It is important to me that we work to ensure people have access to a good and quality education regardless of who they are or where they're from.

How has California's lack of education funding negatively impacted you?

Pasted in at this point: calculated results
## Polymorphs of Cu11PdN4 (computed, machine-learned potential, ±10 kJ/mol)

a) P4/mmm, 224.2 Å³ per formula unit, relative energy 0.0 kJ/mol
   Cu: 2 N at 1.89–1.95 Å
   Pd: 2 N at 1.95 Å
   N: 4 to 6 Cu at 1.89–1.95 Å, 0 to 2 Pd at 1.95 Å
b) P4/mmm, 209.0 Å³ per formula unit, relative energy 548.0 kJ/mol
   Cu: 0 to 2 N at 1.76–2.04 Å, 4 to 8 Cu at 2.51–2.84 Å, 0 to 2 Pd at 2.70 Å
   Pd: 2 N at 1.91–1.93 Å, 8 Cu at 2.70 Å
   N: 0 to 2 Pd at 1.91–1.93 Å, 2 to 6 Cu at 1.76–2.04 Å
c) P4/mmm, 206.6 Å³ per formula unit, relative energy 541.1 kJ/mol
   Cu: 0 to 2 N at 1.80–1.90 Å, 4 to 8 Cu at 2.50–2.70 Å, 0 to 2 Pd at 2.68–2.74 Å
   Pd: 2 N at 1.89 Å, 12 Cu at 2.68–2.74 Å
   N: 2 to 4 Cu at 1.80–1.90 Å, 0 to 2 Pd at 1.89 Å

* * *

## Polymorphs of Cu12As4S13 (±7 meV/atom)

A) I-43m, 522.4 Å³ per formula unit, relative energy 0 meV/atom; a = 10.147 Å
   Cu: 3 to 4 S at 2.23–2.29 Å
   As: 3 S at 2.26 Å
   S: 3 to 6 Cu at 2.23–2.29 Å, 0 to 1 As at 2.26 Å
B) Cm, 521.9 Å³ per formula unit, relative energy 0 meV/atom; a = 10.138 Å, b = 14.378 Å, c = 8.766 Å, β = 125.2 °
   Cu: 3 to 4 S at 2.22–2.30 Å
   As: 3 S at 2.25 Å
   S: 3 to 6 Cu at 2.22–2.30 Å, 0 to 1 As at 2.25 Å


Crystal structures of Cr3N4 (computed, ±7 meV/atom)

1) Fd-3m, 67.3 Å³ per formula unit, energy above the lowest 40 meV/atom
   Cr: 4 N at 1.79 Å
   Cr: 6 N at 2.02 Å
   N: 4 Cr at 1.79–2.02 Å
2) Pnma, 70.6 Å³ per formula unit, energy above the lowest 0 meV/atom
   Cr: 6 N at 2.01–2.06 Å
   Cr: 6 N at 2.05–2.11 Å
   Cr: 4 N at 1.73–1.77 Å
   N: 4 Cr at 1.73–2.05 Å
   N: 4 Cr at 1.77–2.05 Å
   N: 4 Cr at 1.75–2.11 Å
3) P31c, 87.4 Å³ per formula unit, energy above the lowest 185 meV/atom
   Cr: 4 N at 1.83–1.86 Å
   Cr: 4 N at 1.84 Å
   N: 3 Cr at 1.84 Å
   N: 3 Cr at 1.84–1.86 Å
   N: 3 Cr at 1.84 Å
   N: 3 Cr at 1.83 Å

---

Crystal structures of Cr3Ni

a) I4/mmm, 46.9 Å³ per formula unit, energy above the lowest 29 meV/atom
   Cr: 8 Cr at 2.54 Å, 4 Ni at 2.57 Å
   Cr: 4 Ni at 2.54 Å, 8 Cr at 2.54–2.57 Å
   Ni: 12 Cr at 2.54–2.57 Å

b) Pm-3m, 46.7 Å³ per formula unit, energy above the lowest 3 meV/atom
   Cr: 4 Ni at 2.55 Å, 8 Cr at 2.55 Å
   Ni: 12 Cr at 2.55 Å

c) Fm-3m, 48.5 Å³ per formula unit, energy above the lowest 0 meV/atom
   Cr: 10 Cr at 2.51–2.90 Å, 4 Ni at 2.51 Å
   Cr: 8 Cr at 2.51 Å, 6 Ni at 2.90 Å
   Ni: 14 Cr at 2.51–2.90 Å

---

Crystal structures of Cr3O2F2

1) P2_1/c, 88.7 Å³ per formula unit, energy above the lowest 8 meV/atom
   Cr: 2 to 4 O at 1.95–2.35 Å, 0 to 3 F at 1.99–2.44 Å
   O: 4 to 5 Cr at 1.95–2.35 Å
   F: 2 to 3 Cr at 1.99–2.44 Å

2) P2_1/c, 91.2 Å³ per formula unit, energy above the lowest 0 meV/atom
   Cr: 2 to 3 O at 1.99–2.04 Å, 2 F at 2.01–2.43 Å
   O: 4 Cr at 1.99–2.04 Å
   F: 3 Cr at 2.01–2.43 Å


Rb2AgMCl6, M = Ce, Pr, Nd, Sm, Tb, Dy, Er and Lu, space group Fm-3m (No. 225) (computed, ±0.7 kcal/mol per atom)

| compound | a (Å) | M–Cl distance (Å) | formation energy from the elements (kcal/mol) |
| --- | --- | --- | --- |
| Rb2AgCeCl6 | 10.774 | 2.71 | −483 |
| Rb2AgPrCl6 | 10.737 | 2.69 | −481 |
| Rb2AgNdCl6 | 10.707 | 2.68 | −483 |
| Rb2AgSmCl6 | 10.658 | 2.65 | −484 |
| Rb2AgTbCl6 | 10.587 | 2.62 | −487 |
| Rb2AgDyCl6 | 10.563 | 2.60 | −489 |
| Rb2AgErCl6 | 10.524 | 2.58 | −491 |
| Rb2AgLuCl6 | 10.462 | 2.55 | −488 |

Polymorphs of RbAg3S2 (±0.9 kcal/mol)

a) C2/m, 134.1 Å³ per formula unit, energy above the lowest 0.5 kcal/mol; a = 15.993 Å, b = 4.259 Å, c = 8.658 Å, β = 114.6 °
   Rb (0.135, 0.000, 0.545): 7 S at 3.33–3.56 Å
Back to the text.

I grew up going to California public schools. Because my high school was the only high school in the school district, classes were often overcrowded. I rarely had a class size under 30 and because teachers and counselors were not paid enough in comparison to other school districts nearby, many staff members felt pressure to leave. When I look back on my experience now, I understand why they would want to leave even if they love their job. But unfortunately, the lack of funding and resources affects our ability to learn.

How has the increasing cost of college impacted you?

~~~
## Relaxed crystal structures (computed, machine-learned potential, ±1.5 kcal/mol per atom)

Ac2CuSn
Space group Fm-3m (No. 225), 16 atoms in the conventional cell
Cell: a = 7.870 Å
Ac ×8 at 0.2500 0.7500 0.7500; neighbours 4 Sn at 3.41 Å, 4 Cu at 3.41 Å, 6 Ac at 3.94 Å
Cu ×4 at 0.5000 0.0000 0.5000; neighbours 8 Ac at 3.41 Å
Sn ×4 at 0.0000 0.0000 0.5000; neighbours 8 Ac at 3.41 Å
Volume 121.9 Å³ per formula unit, formation energy -39 kcal/mol

RbFe2As2
Space group I4/mmm (No. 139), 10 atoms in the conventional cell
Cell: a = 3.825 Å, c = 14.379 Å
Rb ×2 at 0.5000 0.5000 0.5000; neighbours 8 As at 3.47 Å, 8 Rb at 3.82–5.41 Å, 8 Fe at 4.07 Å
Fe ×4 at 0.0000 0.5000 0.2500; neighbours 4 As at 2.38 Å, 4 Fe at 2.70 Å, 4 Rb at 4.07 Å
As ×4 at 0.0000 0.0000 0.3486; neighbours 4 Fe at 2.38 Å, 4 Rb at 3.47 Å
Volume 105.2 Å³ per formula unit, formation energy -34 kcal/mol

YBr3O10
Space group P-1 (No. 2), 28 atoms in the conventional cell
Cell: a = 7.086 Å, b = 8.881 Å, c = 9.673 Å, α = 70.73 °, β = 68.57 °, γ = 66.73 °
Y ×2 at 0.1595 0.2801 0.5546; neighbours 7 O at 2.22–2.82 Å
Br ×2 at 0.0658 0.5601 0.7677; neighbours 1 O at 1.82 Å
Br ×2 at 0.7197 0.1245 0.5346; neighbours 2 O at 1.72 Å
Br ×2 at 0.3978 0.5716 0.2572; neighbours 2 O at 1.72 Å
O ×2 at 0.1363 0.9866 0.7828; neighbours 1 O at 1.28 Å, 1 Y at 2.82 Å
O ×2 at 0.3850 0.3706 0.3345; neighbours 1 Br at 1.72 Å, 1 Y at 2.27 Å
O ×2 at 0.4561 0.1480 0.6309; neighbours 1 Br at 1.72 Å, 1 Y at 2.22 Å
O ×2 at 0.9080 0.4523 0.4224; neighbours 1 Br at 1.82 Å, 2 Y at 2.30–2.32 Å
O ×2 at 0.8557 0.2950 0.7447; neighbours 1 Br at 1.72 Å, 1 Y at 2.25 Å
O ×2 at 0.1634 0.0887 0.4495; neighbours 1 Br at 1.72 Å, 1 Y at 2.24 Å
O ×2 at 0.7419 0.8272 0.0026; neighbours 1 O at 1.21 Å
O ×2 at 0.7287 0.2398 0.0678; neighbours 1 O at 1.25 Å
O ×2 at 0.2917 0.8946 0.8412; neighbours 2 O at 1.25–1.28 Å
O ×2 at 0.3050 0.0748 0.1095; neighbours 1 O at 1.21 Å
Volume 254.0 Å³ per formula unit, formation energy -160 kcal/mol
~~~

I was always told by the people I looked up to that college is always worth the costs. But now I question this on a daily basis of whether it was right for me to take such a big financial risk. When I made the decision to go to college out of state, I initially thought I had more support through scholarships and financial aid. However, one of my scholarships was taken away when I decided to change my major and financial aid was not as helpful as I needed it to be. While I am lucky to have the ability to access federal loans, I am constantly stressed by rapidly rising interest rates. I am working as much as I can to try to offset some of the debt I have but it always feels like I'm barely making any dents. I am now considering graduating a semester early to ease some of the financial pressure in the future.

~~~
# Reactions of HfO2 with oxides of the alkaline earth metals (calculated, machine-learned potential, ±3 kcal/mol)

- Ca: reaction 2 CaO + HfO2 -> Ca2HfO4, energy per formula unit of product -9 kcal/mol
- Sr: reaction 2 SrO + HfO2 -> Sr2HfO4, energy per formula unit of product -18 kcal/mol
- Ba: reaction 2 BaO + HfO2 -> Ba2HfO4, energy per formula unit of product -34 kcal/mol

* * *

# Relaxed crystal structures (±3 kJ/mol per atom)

### RbBO3
Space group R32 (No. 155), 15 atoms in the conventional cell
Cell: a = 5.711 Å, c = 11.245 Å
Rb ×3 at 0.3333 0.6667 0.1667; neighbours 6 O at 2.92 Å
B ×3 at 0.3333 0.6667 0.6667; neighbours 3 O at 1.34 Å
O ×9 at 0.0992 0.6667 0.6667; neighbours 1 B at 1.34 Å, 2 Rb at 2.92 Å
Volume 105.7 Å³ per formula unit, formation energy -730 kJ/mol
Same arrangement of atoms: BaCO3

---

### CrFe3O6
Space group P1 (No. 1), 80 atoms in the conventional cell
Cell: a = 9.421 Å, b = 10.055 Å, c = 10.099 Å, α = 97.17 °, β = 94.92 °, γ = 92.23 °
Cr: neighbours 4 to 6 O at 1.71–2.15 Å, 0 to 1 Cr at 2.50 Å
Fe: neighbours 4 to 6 O at 1.80–2.58 Å, 0 to 1 Fe at 2.66 Å
O: neighbours 0 to 4 Cr at 1.71–2.15 Å, 0 to 4 Fe at 1.80–2.58 Å
Volume 118.1 Å³ per formula unit, formation energy -1532 kJ/mol
~~~
Back to the article.

I know that I am not the only one feeling the pressure of rising costs of college. I and many of my peers on campus ration our food more by skipping meals so that we save money. A student organization recently saw this as a problem and started pop up food pantries around campus once a month. I have heard stories of other students living in their cars in order to feel less pressure from college costs. Students should not have to worry about whether or not they can eat because of the costs of college.


Jennifer Ayala


Alison Wuensch